+** Gnus
+#+begin_src emacs-lisp
+ amin-gnus-init-file (no-littering-expand-etc-file-name "gnus")
+ mail-user-agent 'gnus-user-agent
+ read-mail-command 'gnus)
+(use-package gnus
+ :bind (("s-m" . gnus)
+ ("s-M" . gnus-unplugged))
+ :init
+ (setq
+ gnus-select-method '(nnnil "")
+ gnus-secondary-select-methods
+ '((nnimap "amin"
+ (nnimap-stream plain)
+ (nnimap-address "")
+ (nnimap-server-port 143)
+ (nnimap-authenticator plain)
+ (nnimap-user "amin@aminb.org"))
+ (nnimap "uwaterloo"
+ (nnimap-stream plain)
+ (nnimap-address "")
+ (nnimap-server-port 143)
+ (nnimap-authenticator plain)
+ (nnimap-user "abandali@uwaterloo.ca")))
+ gnus-message-archive-group "nnimap+amin:Sent"
+ gnus-parameters
+ '(("gnu.*"
+ (gcc-self . t)))
+ gnus-large-newsgroup 50
+ gnus-home-directory (no-littering-expand-var-file-name "gnus/")
+ gnus-directory (concat gnus-home-directory "news/")
+ message-directory (concat gnus-home-directory "mail/")
+ nndraft-directory (concat gnus-home-directory "drafts/")
+ gnus-save-newsrc-file nil
+ gnus-read-newsrc-file nil
+ gnus-interactive-exit nil
+ gnus-gcc-mark-as-read t))
+(use-package gnus-art
+ :config
+ (setq
+ gnus-visible-headers
+ (concat gnus-visible-headers "\\|^List-Id:\\|^X-RT-Originator:\\|^User-Agent:")
+ gnus-sorted-header-list
+ '("^From:" "^Subject:" "^Summary:" "^Keywords:"
+ "^Followup-To:" "^To:" "^Cc:" "X-RT-Originator"
+ "^Newsgroups:" "List-Id:" "^Organization:"
+ "^User-Agent:" "^Date:")
+ ;; local-lapsed article dates
+ ;; from https://www.emacswiki.org/emacs/GnusFormatting#toc11
+ gnus-article-date-headers '(user-defined)
+ gnus-article-time-format
+ (lambda (time)
+ (let* ((date (format-time-string "%a, %d %b %Y %T %z" time))
+ (local (article-make-date-line date 'local))
+ (combined-lapsed (article-make-date-line date
+ 'combined-lapsed))
+ (lapsed (progn
+ (string-match " (.+" combined-lapsed)
+ (match-string 0 combined-lapsed))))
+ (concat local lapsed))))
+ (bind-keys
+ :map gnus-article-mode-map
+ ("r" . gnus-article-reply-with-original)
+ ("R" . gnus-article-wide-reply-with-original)
+ ("M-L" . org-store-link)))
+(use-package gnus-sum
+ :bind (:map gnus-summary-mode-map
+ :prefix-map amin--gnus-summary-prefix-map
+ :prefix "v"
+ ("r" . gnus-summary-reply)
+ ("w" . gnus-summary-wide-reply)
+ ("v" . gnus-summary-show-raw-article))
+ :config
+ (bind-keys
+ :map gnus-summary-mode-map
+ ("r" . gnus-summary-reply-with-original)
+ ("R" . gnus-summary-wide-reply-with-original)
+ ("M-L" . org-store-link))
+ :hook (gnus-summary-mode . amin--no-mouse-autoselect-window))
+(use-package gnus-msg
+ :config
+ (setq gnus-posting-styles
+ '((".*"
+ (address "amin@aminb.org")
+ (body "\nBest,\namin\n")
+ (eval (setq amin--message-cite-say-hi t)))
+ ("gnu.*"
+ (address "bandali@gnu.org"))
+ ((header "subject" "ThankCRM")
+ (to "webmasters-comment@gnu.org")
+ (body "\nAdded to 2018supporters.html.\n\nMoving to campaigns.\n\n-amin\n")
+ (eval (setq amin--message-cite-say-hi nil)))
+ ("nnimap\\+uwaterloo:.*"
+ (address "abandali@uwaterloo.ca")
+ (gcc "\"nnimap+uwaterloo:Sent Items\"")))))
+(use-package gnus-topic
+ :hook (gnus-group-mode . gnus-topic-mode))
+(use-package gnus-agent
+ :config
+ (setq gnus-agent-synchronize-flags 'ask)
+ :hook (gnus-group-mode . gnus-agent-mode))
+(use-package gnus-group
+ :config
+ (setq gnus-permanently-visible-groups "\\((INBOX\\|gnu$\\)"))
+(use-package mm-decode
+ :config
+ (setq mm-discouraged-alternatives '("text/html" "text/richtext")))

Request:
Copy the lines further on exactly.

Material:
Calculated conformers (gas phase, atoms numbered as in the SMILES, hydrogens last, machine-learned potential, ±0.1 kcal/mol):

CC#CCC(=O)COC:

| conformer | shape | energy above the lowest (kcal/mol) |
| --- | --- | --- |
| 1 | C3-C4-C5-O6 118°; C4-C5-C7-O8 -33°; C5-C7-O8-C9 172° | 0.00 |
| 2 | C3-C4-C5-O6 117°; C4-C5-C7-O8 -32°; C5-C7-O8-C9 171° | 0.01 |
| 3 | C3-C4-C5-O6 0°; C4-C5-C7-O8 3°; C5-C7-O8-C9 180° | 0.27 |
| 4 | C3-C4-C5-O6 -155°; C4-C5-C7-O8 176°; C5-C7-O8-C9 -73° | 0.41 |
| 5 | C3-C4-C5-O6 155°; C4-C5-C7-O8 -171°; C5-C7-O8-C9 -77° | 0.45 |

CC#CCC(=O)OC(C)=O:

| conformer | shape | energy above the lowest (kcal/mol) |
| --- | --- | --- |
| 1 | C3-C4-C5-O6 141°; C4-C5-O7-C8 -43°; C5-O7-C8-C9 162° | 0.00 |
| 2 | C3-C4-C5-O6 -112°; C4-C5-O7-C8 -165°; C5-O7-C8-C9 40° | 1.22 |
| 3 | C3-C4-C5-O6 3°; C4-C5-O7-C8 171°; C5-O7-C8-C9 -35° | 1.31 |
| 4 | C3-C4-C5-O6 18°; C4-C5-O7-C8 -44°; C5-O7-C8-C9 174° | 1.77 |

CC#CCC(=O)[SiH3]:

| conformer | shape | energy above the lowest (kcal/mol) |
| --- | --- | --- |
| 1 | C3-C4-C5-O6 140° | 0.00 |
| 2 | C3-C4-C5-O6 0° | 1.81 |

Reply:
Calculated conformers (gas phase, atoms numbered as in the SMILES, hydrogens last, machine-learned potential, ±0.1 kcal/mol):

CC#CCC(=O)COC:

| conformer | shape | energy above the lowest (kcal/mol) |
| --- | --- | --- |
| 1 | C3-C4-C5-O6 118°; C4-C5-C7-O8 -33°; C5-C7-O8-C9 172° | 0.00 |
| 2 | C3-C4-C5-O6 117°; C4-C5-C7-O8 -32°; C5-C7-O8-C9 171° | 0.01 |
| 3 | C3-C4-C5-O6 0°; C4-C5-C7-O8 3°; C5-C7-O8-C9 180° | 0.27 |
| 4 | C3-C4-C5-O6 -155°; C4-C5-C7-O8 176°; C5-C7-O8-C9 -73° | 0.41 |
| 5 | C3-C4-C5-O6 155°; C4-C5-C7-O8 -171°; C5-C7-O8-C9 -77° | 0.45 |

CC#CCC(=O)OC(C)=O:

| conformer | shape | energy above the lowest (kcal/mol) |
| --- | --- | --- |
| 1 | C3-C4-C5-O6 141°; C4-C5-O7-C8 -43°; C5-O7-C8-C9 162° | 0.00 |
| 2 | C3-C4-C5-O6 -112°; C4-C5-O7-C8 -165°; C5-O7-C8-C9 40° | 1.22 |
| 3 | C3-C4-C5-O6 3°; C4-C5-O7-C8 171°; C5-O7-C8-C9 -35° | 1.31 |
| 4 | C3-C4-C5-O6 18°; C4-C5-O7-C8 -44°; C5-O7-C8-C9 174° | 1.77 |

CC#CCC(=O)[SiH3]:

| conformer | shape | energy above the lowest (kcal/mol) |
| --- | --- | --- |
| 1 | C3-C4-C5-O6 140° | 0.00 |
| 2 | C3-C4-C5-O6 0° | 1.81 |